[Input]
## Relaxed crystal structure (calculated, from a machine-learned potential, ±0.03 eV/atom)

YCrO4
Space group C222 (No. 21), 48 atoms in the conventional cell
Cell: a = 6.229 Å, b = 10.106 Å, c = 9.966 Å
Y ×2 at 0.0000 0.5000 0.5000; neighbours 8 O at 2.30–2.40 Å
Y ×2 at 0.0000 0.0000 0.0000; neighbours 8 O at 2.30–2.41 Å
Y ×4 at 0.2500 0.2500 0.7497; neighbours 8 O at 2.30–2.41 Å
Cr ×4 at 0.2500 0.2500 0.2515; neighbours 4 O at 1.70 Å
Cr ×2 at 0.5000 0.0000 0.0000; neighbours 4 O at 1.70 Å
Cr ×2 at 0.0000 0.0000 0.5000; neighbours 4 O at 1.70 Å
O ×8 at 0.1759 0.0854 0.5972; neighbours 1 Cr at 1.70 Å, 2 Y at 2.30–2.40 Å
O ×8 at 0.6750 0.0938 0.0895; neighbours 1 Cr at 1.70 Å, 2 Y at 2.30–2.41 Å
O ×8 at 0.9269 0.3355 0.6522; neighbours 1 Cr at 1.70 Å, 2 Y at 2.30–2.40 Å
O ×8 at 0.9240 0.8385 0.1560; neighbours 1 Cr at 1.70 Å, 2 Y at 2.30–2.41 Å
Volume 78.4 Å³ per formula unit, formation energy -2.776 eV/atom

* * *

## Relaxed crystal structures (±1.2 kcal/mol per atom)

### ZrPt2Al
Space group P-1 (No. 2), 8 atoms in the conventional cell
Cell: a = 3.998 Å, b = 5.176 Å, c = 6.991 Å, α = 81.20 °, β = 89.62 °, γ = 69.38 °
Zr ×2 at 0.1482 0.1927 0.1526
Al ×2 at 0.8710 0.7298 0.3410
Pt ×2 at 0.4156 0.6433 0.1443
Pt ×2 at 0.3407 0.7892 0.5430
Volume 66.8 Å³ per formula unit, formation energy −92 kcal/mol

---

### LiInF4
Space group Pbcn (No. 60), 24 atoms in the conventional cell
Cell: a = 4.729 Å, b = 11.606 Å, c = 4.941 Å
Li ×4 at 0.0000 0.9456 0.2500
In ×4 at 0.0000 0.6682 0.2500
F ×8 at 0.2370 0.9433 0.9323
F ×8 at 0.7730 0.1919 0.5817
Volume 67.8 Å³ per formula unit, formation energy −405 kcal/mol

---

### Mg4Si3
Space group P1 (No. 1), 14 atoms in the conventional cell
Cell: a = 5.330 Å, b = 7.037 Å, c = 7.887 Å, α = 104.46 °, β = 103.98 °, γ = 95.13 °
Mg ×1 at 0.7370 0.2580 0.9578
Mg ×1 at 0.0687 0.0547 0.2372
Mg ×1 at 0.2157 0.2630 0.6766
Mg ×1 at 0.4112 0.5169 0.3829
Mg ×1 at 0.5981 0.0137 0.5369
Mg ×1 at 0.0889 0.6434 0.0099
Mg ×1 at 0.0330 0.7792 0.4823
Mg ×1 at 0.5244 0.7815 0.8343
Si ×1 at 0.5691 0.1273 0.2137
Si ×1 at 0.6227 0.7828 0.1958
Si ×1 at 0.7165 0.4338 0.6942
Si ×1 at 0.8939 0.3857 0.4310
Si ×1 at 0.2601 0.2652 0.0204
Si ×1 at 0.0108 0.9448 0.8268
Volume 137.2 Å³ per formula unit, formation energy 10 kcal/mol

---

### SnBi2Te4
Space group R-3m (No. 166), 21 atoms in the conventional cell
Cell: a = 4.395 Å, c = 41.149 Å
Sn ×3 at 0.0000 0.0000 0.0000
Bi ×6 at 0.3333 0.6667 0.2396
Te ×6 at 0.6667 0.3333 0.1980
Te ×6 at 0.6667 0.3333 0.0442
Volume 229.5 Å³ per formula unit, formation energy −34 kcal/mol
Same arrangement of atoms: GeBi2Te4, MnBi2Te4, PbBi2Se4, SnSb2Te4

---

### Na2MgAlF7
Space group Ima2 (No. 46), 44 atoms in the conventional cell
Cell: a = 9.934 Å, b = 7.272 Å, c = 7.002 Å
Na ×4 at 0.2500 0.2466 0.6615
Na ×4 at 0.5000 0.5000 0.4124
Mg ×4 at 0.2500 0.7501 0.1612
Al ×4 at 0.5000 0.5000 0.9112
F ×8 at 0.3872 0.9314 0.5967
F ×8 at 0.3874 0.9309 0.2257
F ×4 at 0.7500 0.1368 0.9112
F ×8 at 0.5862 0.7217 0.9113
Volume 126.5 Å³ per formula unit, formation energy −922 kcal/mol

---

### BaMg14SiO16
Space group P1 (No. 1), 32 atoms in the conventional cell
Cell: a = 4.113 Å, b = 8.011 Å, c = 11.422 Å, α = 93.65 °, β = 99.78 °, γ = 90.02 °
Ba ×1 at 0.1855 0.4028 0.9363
Mg ×1 at 0.4518 0.0061 0.4940
Mg ×1 at 0.4423 0.5068 0.4750
Mg ×1 at 0.7580 0.2177 0.1115
Mg ×1 at 0.7511 0.7294 0.0871
Mg ×1 at 0.9491 0.2546 0.4892
Mg ×1 at 0.9539 0.7627 0.4997
Mg ×1 at 0.8638 0.9884 0.3060
Mg ×1 at 0.8500 0.4918 0.2789

[To do]
Keep only the lines further up with "from".

[Result]
## Relaxed crystal structure (calculated, from a machine-learned potential, ±0.03 eV/atom)